**Exercise**
Count the lines below that hold "the"?

**Given**
## Relaxed crystal structures (calculated, from a machine-learned potential, ±0.7 kcal/mol per atom)

Mn5WP6O24
Space group P1 (No. 1), 36 atoms in the conventional cell
Cell: a = 8.501 Å, b = 8.508 Å, c = 8.608 Å, α = 118.68 °, β = 91.17 °, γ = 119.55 °
Mn ×1 at 0.9975 0.0117 0.0200; neighbours 6 O at 2.09–2.54 Å
Mn ×1 at 0.6429 0.7083 0.3522; neighbours 6 O at 2.05–2.28 Å
Mn ×1 at 0.4995 0.9984 0.4992; neighbours 6 O at 2.14–2.30 Å
Mn ×1 at 0.8563 0.2974 0.1448; neighbours 6 O at 1.86–2.25 Å
Mn ×1 at 0.3528 0.2823 0.6431; neighbours 6 O at 1.88–2.22 Å
P ×1 at 0.5495 0.7821 0.7468; neighbours 4 O at 1.50–1.62 Å
P ×1 at 0.2466 0.4927 0.0483; neighbours 4 O at 1.48–1.60 Å
P ×1 at 0.9570 0.2080 0.4552; neighbours 4 O at 1.50–1.60 Å
P ×1 at 0.0484 0.8045 0.5453; neighbours 4 O at 1.48–1.61 Å
P ×1 at 0.7444 0.4987 0.9520; neighbours 4 O at 1.49–1.61 Å
P ×1 at 0.4624 0.2048 0.2480; neighbours 4 O at 1.49–1.62 Å
W ×1 at 0.1478 0.7102 0.8535; neighbours 6 O at 1.83–1.96 Å
O ×1 at 0.3054 0.3758 0.8974; neighbours 1 P at 1.48 Å, 1 Mn at 2.07 Å
O ×1 at 0.1169 0.1879 0.4940; neighbours 1 P at 1.50 Å, 1 Mn at 1.91 Å
O ×1 at 0.4940 0.5571 0.6782; neighbours 1 P at 1.50 Å, 1 Mn at 1.88 Å
O ×1 at 0.7395 0.9531 0.9059; neighbours 1 P at 1.51 Å, 2 Mn at 2.09–2.25 Å
O ×1 at 0.3868 0.7987 0.8339; neighbours 1 P at 1.62 Å, 1 W at 1.83 Å
O ×1 at 0.5342 0.8217 0.5965; neighbours 1 P at 1.50 Å, 2 Mn at 2.16–2.28 Å
O ×1 at 0.0793 0.3254 0.0711; neighbours 1 P at 1.54 Å, 2 Mn at 1.95–2.20 Å
O ×1 at 0.4003 0.6921 0.2341; neighbours 1 P at 1.51 Å, 2 Mn at 2.18 Å
O ×1 at 0.0072 0.5891 0.3949; neighbours 1 P at 1.49 Å, 1 Mn at 2.01 Å
O ×1 at 0.7698 0.0611 0.4654; neighbours 1 P at 1.50 Å, 2 Mn at 2.15–2.25 Å
O ×1 at 0.0983 0.8394 0.7456; neighbours 1 P at 1.61 Å, 1 W at 1.92 Å, 1 Mn at 2.54 Å
O ×1 at 0.8129 0.3845 0.9932; neighbours 1 P at 1.51 Å, 1 Mn at 1.89 Å
O ×1 at 0.1631 0.5868 0.9749; neighbours 1 P at 1.60 Å, 1 W at 1.84 Å
O ×1 at 0.9348 0.1833 0.2663; neighbours 1 P at 1.53 Å, 2 Mn at 2.02–2.18 Å
O ×1 at 0.2418 0.9845 0.5596; neighbours 1 P at 1.55 Å, 2 Mn at 1.92–2.22 Å
O ×1 at 0.0250 0.4501 0.6171; neighbours 1 P at 1.60 Å, 1 W at 1.85 Å
O ×1 at 0.5791 0.3217 0.7629; neighbours 1 P at 1.54 Å, 2 Mn at 1.96–2.30 Å
O ×1 at 0.9093 0.6564 0.9063; neighbours 1 P at 1.61 Å, 1 W at 1.96 Å, 1 Mn at 2.36 Å
O ×1 at 0.4585 0.1717 0.4061; neighbours 1 P at 1.51 Å, 2 Mn at 2.14–2.22 Å
O ×1 at 0.6137 0.1841 0.1680; neighbours 1 P at 1.52 Å, 1 Mn at 1.86 Å
O ×1 at 0.2561 0.9964 0.0850; neighbours 1 P at 1.62 Å, 1 W at 1.95 Å, 1 Mn at 2.34 Å
O ×1 at 0.4637 0.3955 0.2857; neighbours 1 P at 1.49 Å, 1 Mn at 2.06 Å
O ×1 at 0.8919 0.8362 0.5410; neighbours 1 P at 1.48 Å, 1 Mn at 2.05 Å
O ×1 at 0.7130 0.6481 0.1087; neighbours 1 P at 1.49 Å, 1 Mn at 2.08 Å
Volume 447.4 Å³ per formula unit, formation energy −1962 kcal/mol

Mn7WP12O48
Space group P1 (No. 1), 68 atoms in the conventional cell
Cell: a = 8.072 Å, b = 8.364 Å, c = 11.284 Å, α = 89.42 °, β = 89.48 °, γ = 89.84 °
Mn: neighbours 6 O at 1.82–1.98 Å
P: neighbours 4 O at 1.50–1.59 Å
W: neighbours 6 O at 1.86–1.90 Å
O: neighbours 1 P at 1.50–1.59 Å, 0 to 1 Mn at 1.82–1.98 Å, 0 to 1 W at 1.86–1.90 Å
Volume 761.8 Å³ per formula unit, formation energy −3319 kcal/mol

Zn9Mn3P8O32
Space group P-1 (No. 2), 52 atoms in the conventional cell
Cell: a = 5.042 Å, b = 11.366 Å, c = 11.379 Å, α = 96.86 °, β = 93.12 °, γ = 93.08 °
Mn ×1 at 0.0000 0.5000 0.0000; neighbours 6 O at 2.09–2.25 Å

**Solution**
3